# Data
____________
# Relaxed crystal structures (calculated, ±1.5 kcal/mol per atom)

Ga3P
Space group Fmm2 (No. 42), 16 atoms in the conventional cell
Cell: a = 5.018 Å, b = 10.178 Å, c = 5.611 Å
Ga ×8 at 0.5000 0.7136 0.6648; neighbours 1 P at 2.45 Å, 6 Ga at 2.62–3.01 Å
Ga ×4 at 0.5000 0.0000 0.7997; neighbours 3 P at 2.43–2.54 Å, 4 Ga at 2.99–3.01 Å
P ×4 at 0.5000 0.5000 0.8663; neighbours 5 Ga at 2.43–2.54 Å
Volume 71.6 Å³ per formula unit, formation energy -3 kcal/mol

GaP
Space group P4/mmm (No. 123), 2 atoms in the conventional cell
Cell: a = 2.552 Å, c = 5.143 Å
Ga ×1 at 0.0000 0.0000 0.5000; neighbours 4 Ga at 2.55 Å, 2 P at 2.57 Å
P ×1 at 0.0000 0.0000 0.0000; neighbours 4 P at 2.55 Å, 2 Ga at 2.57 Å
Volume 33.5 Å³ per formula unit, formation energy 8 kcal/mol
Same arrangement of atoms: CdTe, InSb, SnSb

GaPS4
Space group P2_1/c (No. 14), 24 atoms in the conventional cell
Cell: a = 8.226 Å, b = 7.776 Å, c = 11.797 Å, β = 133.37 °
Ga ×4 at 0.6233 0.5353 0.3874; neighbours 4 S at 2.27–2.30 Å
P ×4 at 0.6412 0.7432 0.6504; neighbours 4 S at 2.05 Å
S ×4 at 0.2477 0.4783 0.2215; neighbours 1 P at 2.05 Å, 1 Ga at 2.30 Å
S ×4 at 0.6999 0.2664 0.4943; neighbours 1 P at 2.05 Å, 1 Ga at 2.29 Å
S ×4 at 0.7487 0.7743 0.5380; neighbours 1 P at 2.05 Å, 1 Ga at 2.27 Å
S ×4 at 0.7764 0.9624 0.7837; neighbours 1 P at 2.05 Å, 1 Ga at 2.28 Å
Volume 137.1 Å³ per formula unit, formation energy -75 kcal/mol

Sr3Ga2P4
Space group C2/c (No. 15), 36 atoms in the conventional cell
Cell: a = 13.119 Å, b = 10.179 Å, c = 6.599 Å, β = 90.10 °
Sr ×8 at 0.3773 0.6286 0.4620; neighbours 6 P at 2.98–3.43 Å, 3 Ga at 3.42–3.77 Å, 6 Sr at 3.72–4.27 Å
Sr ×4 at 0.5000 0.9000 0.7500; neighbours 6 P at 2.97–3.14 Å, 4 Ga at 3.47–3.66 Å, 4 Sr at 3.72–3.88 Å
Ga ×8 at 0.7037 0.1207 0.9171; neighbours 4 P at 2.38–2.46 Å, 5 Sr at 3.42–3.77 Å
P ×8 at 0.3820 0.6757 0.9762; neighbours 2 Ga at 2.44–2.46 Å, 5 Sr at 3.10–3.43 Å
P ×8 at 0.6575 0.0830 0.5733; neighbours 2 Ga at 2.38–2.39 Å, 4 Sr at 2.97–3.02 Å
Volume 220.3 Å³ per formula unit, formation energy -213 kcal/mol

PaGa3
Space group Pm-3m (No. 221), 4 atoms in the conventional cell
Cell: a = 4.261 Å
Pa ×1 at 0.5000 0.5000 0.5000; neighbours 12 Ga at 3.01 Å, 6 Pa at 4.26 Å
Ga ×3 at 0.0000 0.5000 0.0000; neighbours 4 Pa at 3.01 Å, 8 Ga at 3.01 Å
Volume 77.4 Å³ per formula unit, formation energy -48 kcal/mol
Same arrangement of atoms: UIr3, SrSn3, YSn3, NdEr3

PaPt2Ga
Space group Fm-3m (No. 225), 16 atoms in the conventional cell
Cell: a = 6.668 Å
Pa ×4 at 0.0000 0.0000 0.0000; neighbours 8 Pt at 2.89 Å, 6 Ga at 3.33 Å, 12 Pa at 4.72 Å
Ga ×4 at 0.0000 0.0000 0.5000; neighbours 8 Pt at 2.89 Å, 6 Pa at 3.33 Å
Pt ×8 at 0.7500 0.2500 0.2500; neighbours 4 Ga at 2.89 Å, 4 Pa at 2.89 Å, 6 Pt at 3.33 Å
Volume 74.1 Å³ per formula unit, formation energy -72 kcal/mol
Same arrangement of atoms: CaThRh2, TbPd2Sn

PaTc2Ga
Space group Fm-3m (No. 225), 16 atoms in the conventional cell
Cell: a = 6.470 Å
Pa ×4 at 0.5000 0.5000 0.0000; neighbours 8 Tc at 2.80 Å, 6 Ga at 3.23 Å, 12 Pa at 4.57 Å
Ga ×4 at 0.0000 0.5000 0.0000; neighbours 8 Tc at 2.80 Å, 6 Pa at 3.23 Å
Tc ×8 at 0.2500 0.2500 0.2500; neighbours 4 Ga at 2.80 Å, 4 Pa at 2.80 Å, 6 Tc at 3.23 Å
Volume 67.7 Å³ per formula unit, formation energy -29 kcal/mol
Same arrangement of atoms: HoScRu2, YbNdRh2, YbScRh2, MgNdAg2

GaPb3
Space group I4/mmm (No. 139), 8 atoms in the conventional cell
Cell: a = 4.798 Å, c = 9.515 Å
Ga ×2 at 0.0000 0.0000 0.0000
Pb ×4 at 0.0000 0.5000 0.2500; neighbours 8 Pb at 3.38 Å
____________

# Task
How many lines further up contain "PaTc2Ga"?

# Answer
1